TCPSocket Question

I have a subclassed TCPSocket and it works well however there are times where I notice some of the datachunks arrive late (I assume) and part of the command that I write to the socket doesn’t receive all of the info. I have seen other posts with responses explaining how TCPSockets.DataAvailable works.
tcpsocket write packet length

My question is what type of “double checking” do you provide to ensure that you are dealing with all of your data chunks even for those that may come in later? Are there best practice recommendations to use TCPSOCKET.SendProgress and/or TCPSOCKET.SendComplete to accomplish this?

This is a snippet of my Method that calls the poll and the subclassed TCPSOCKET.

    Command_Collector_Socket1.poll // (Synchronous Mode)
  Loop Until (Command_Collector_Socket1.IsConnected) or (Microseconds - StartTimer >  kTimeOut)
Sub Connected ()
 //Send Username
  me.Write login_username + chr(13)+chr(10)
  //Send Password
  me.Write login_password +chr(13)+chr(10)
end Sub
Sub DataAvailable()
    ReceivedBuffer = ReceivedBuffer + me.ReadAll
  loop until me.BytesAvailable = 0
end Sub

Thank you in advance everyone.

If the chunks are delimited by a specific character or string of characters, you can check the read buffer for those markers and only extract whole chunks from the buffer. This allows incomplete chunks to stay in the buffer until completed.

’ untested forum code
Sub DataAvailable()
Dim chunkboundary As Integer = Instr(Me.LookAhead, chr(13)+chr(10)) ’ assuming chr(13)+chr(10) is the delimiter

Do Until chunkboundary = 0
ReceivedBuffer = Me.Read(ChunkBoundary) ’ read one chunk, removing it from the buffer
chunkboundary = Instr(Me.LookAhead, chr(13)+chr(10)) ’ grab the next chunk
end Sub[/code]

I always add a timer & poll the socket while it’s connected. The last little bits of data always seem to take too long to fire the dataavailable event.

Thanks Guys. I saw a few examples per your recommendation Wayne and thank you, I will play with this type of code.

//read a byte at a time for 10 seconds
st = Microseconds
while s.IsConnected
  if s.BytesAvailable > 0 then
    TextArea1.AppendText s.Read(1)
  end if
  if (Microseconds - st) > (10000 * 1000) then
  end if

I tried to stay away from polling and did as Andrew said - accumulate the data in a buffer and when I would get “whole chunks” then deal with them.
Wrote an entire db driver in pure RB/Xojo code nearly 6 years ago and to this day it still just works.
Its all subclassed TCP sockets with the events implemented.

Thanks again Guys. Norman could you share some of that Async sample code without using polling (sync)? I am not sure how my code would flow async wise with TELNET.

Thanks again!

Does anyone have a good TCPSocket Async example? The sample projects only have Synchronous (Poll).


I basically do the same thing Andrew described when I write HL7 interfaces. A valid message is wrapped between control characters and if I don’t see those at the beginning and ending of the message, then I know it’s either an incomplete broken message or that the entire message hasn’t arrived yet.

Thanks Ken! In my case my devices are very slow to respond in the case of higher latent network links (ie. a bandwidth saturated T1).

I have trying to receive the buffer like you and Andrew suggested succesfully now. I have seen a ton of posts on the forum that talk about never using “Poll” if they can help it. I am still trying to understand why since as I understand using TCPSOCKET.POLL is the way to use it synchronous vs. asynchronous. I haven’t been able to see “how” to do it async anywhere, but I see people saying to stay away from poll :slight_smile:

Thanks :slight_smile:

What kind of devices are you connecting to. I do alot of with Laboratory analyzers using either Sena or lantronix devices…

You probably don’t see any async examples because each case is so unique and the code is spread across several places, so it’s difficult to present it in a unified manner on a forum. The way it works is you create a state machine. Each time DataAvailable fires, you ask the questions

What am I expecting?
Did I get it?
Did I get part of it?
Did I get something different?

And you respond appropriately. If you control both ends, you define your own protocol of request/response pairs. Otherwise, you respond to somebody else’s protocol. But at every point, there’s a clearly defined next step, even if the next step is to simply wait for something else to happen.

This is the way I use the TCP Socket.

Thank you all! I do appreciate all of the advice. Tim in my case it is my side working with TELNET to devices. :slight_smile:


Wayne also and I have no idea why … But everytime I see your headshot pic I think you are an actor. :slight_smile:

Bald old coot yes, actor no :slight_smile:

**Task**
Write out the material further on again, unchanged.

**Data**
+++
**Calculated tautomeric equilibria (isolated molecules, 298.15 K, from a machine-learned potential, ±0.7 kcal/mol)**

tautomer A: tautomer B; ΔH (A to B) (kcal/mol); ΔG (A to B) (kcal/mol)
C=CC(N=C(O)C(O)(F)NO)c1ncn[nH]1: C=CC(NC(=O)C(O)(F)NO)c1ncn[nH]1; -17.5; -17.3
C=CC(N=C(O)C(O)(F)NO)c1nc[nH]n1: C=CC(NC(=O)C(O)(F)NO)c1ncn[nH]1; -14.7; -14.6
C=CC(N=C(O)C(O)(F)NO)c1nnc[nH]1: C=CC(NC(=O)C(O)(F)NO)c1ncn[nH]1; -20.0; -20.0
C=CC(NC(=O)C(O)(F)NO)c1nc[nH]n1: C=CC(NC(=O)C(O)(F)NO)c1ncn[nH]1; -0.9; -0.9
C=CC(OCC(=C)O)(c1cnn[nH]1)C(C)O: C=CC(OCC(C)=O)(c1cn[nH]n1)C(C)O; -15.1; -15.8
C=CC(OCC(=C)O)(c1cn[nH]n1)C(C)O: C=CC(OCC(C)=O)(c1cn[nH]n1)C(C)O; -10.5; -11.3
C=CC(OCC(C)=O)(c1c[nH]nn1)C(C)O: C=CC(OCC(C)=O)(c1cn[nH]n1)C(C)O; -2.9; -2.8
C=CC(OC=C(C)O)(c1c[nH]nn1)C(C)O: C=CC(OCC(C)=O)(c1cn[nH]n1)C(C)O; -8.9; -9.4
C=CC(c1cnsn1)(C(N)[N+](=O)[O-])C(Br)(N=C(C)O)[N+](=O)[O-]: C=CC(c1cnsn1)(C(N)[N+](=O)[O-])C(Br)(NC(C)=O)[N+](=O)[O-]; -9.3; -10.1
C=CC(C(N)=[N+]([O-])O)(c1cnsn1)C(Br)(NC(=C)O)[N+](=O)[O-]: C=CC(c1cnsn1)(C(N)[N+](=O)[O-])C(Br)(NC(C)=O)[N+](=O)[O-]; -36.4; -36.8
C=CC(C(N)=[N+]([O-])O)(c1cnsn1)C(Br)(NC(C)=O)[N+](=O)[O-]: C=CC(c1cnsn1)(C(N)[N+](=O)[O-])C(Br)(NC(C)=O)[N+](=O)[O-]; -12.0; -12.4
C=CC(C(N)=[N+]([O-])O)(c1cnsn1)C(Br)(N=C(C)O)[N+](=O)[O-]: C=CC(c1cnsn1)(C(N)[N+](=O)[O-])C(Br)(NC(C)=O)[N+](=O)[O-]; -23.5; -23.7

-----

Bonds broken and formed (calculated, isolated molecules, 298.15 K, bond dissociation enthalpies in kcal/mol, machine-learned potential, ±0.5 kcal/mol):

C=CCCCON=O + hydrogen peroxide, OO -> water, O + O=NOCCCC=CO: ΔH -66.3 kcal/mol
  broken: H-C in C=CCCCON=O 111.5, O-O in hydrogen peroxide, OO 50.1
  formed: H-O in water, O 118.6, C-O in O=NOCCCC=CO 109.3

COc1cccc(C=CB(O)O)c1 + ammonia, N -> NC=CB(O)O + anisole, COc1ccccc1: ΔH 4.0 kcal/mol
  broken: C-C in COc1cccc(C=CB(O)O)c1 114.7, N-H in ammonia, N 107.2
  formed: C-N in NC=CB(O)O 105.5, C-H in anisole, COc1ccccc1 112.4

-----

# Reaction energies (computed, isolated molecules, 298.15 K, ±0.03 to 0.06 eV)

reaction	type	ΔH (eV)	ΔG (eV)
COC1SCCC1SC(c1csnn1)N(C)c1nnc(C(C)C)s1 + ClCl = COC1SCCC1SC(c1nnsc1Cl)N(C)c1nnc(C(C)C)s1 + Cl	chlorination of the aromatic ring	-0.875	-0.826
COC1SCCC1SC(c1csnn1)N(C)c1nnc(C(C)C)s1 + ClCl = COC1SCCC1(Cl)SC(c1csnn1)N(C)c1nnc(C(C)C)s1 + Cl	chlorination of a saturated carbon	-1.173	-1.130
COC1SCCC1SC(c1csnn1)N(C)c1nnc(C(C)C)s1 + ClCl = COC1SCCC1SC(c1csnn1)N(CCl)c1nnc(C(C)C)s1 + Cl	chlorination of a saturated carbon	-1.276	-1.234
COC1SCCC1SC(c1csnn1)N(C)c1nnc(C(C)C)s1 + O[N+](=O)[O-] = COC1SCCC1SC(c1nnsc1[N+](=O)[O-])N(C)c1nnc(C(C)C)s1 + O	nitration of the aromatic ring with nitric acid	-0.708	-0.627
COC1SCCCC1(F)Br + OO = COC1S(=O)CCCC1(F)Br + O	oxidation of the sulfur atom with hydrogen peroxide	-2.250	-2.165
COC1SCCCC1(F)Br + N = COC1SCCCC1(N)F + Br	exchange of bromine for amino	-0.271	-0.228
COC1SCCCC1(F)Br + Cl = COC1SCCCC1(F)Cl + Br	exchange of bromine for chlorine	-0.128	-0.107
COC1SCCCC1(F)Br + ClCl = COC1SCCC(Cl)C1(F)Br + Cl	chlorination of a saturated carbon	-1.204	-1.147
COC1SCCCC2(NO)OCCCC12 + ClCl = ONC12CCCSC(OCCl)C1CCCO2 + Cl	chlorination of a saturated carbon	-1.387	-1.330
COC1SCCCC2(NO)OCCCC12 + ClCl = COC1SCCCC2(NO)OCCC(Cl)C12 + Cl	chlorination of a saturated carbon	-1.162	-1.146
COC1SCCCC2(NO)OCCCC12 + OO = COC1C2CCCOC2(NO)CCCS1=O + O	oxidation of the sulfur atom with hydrogen peroxide	-2.022	-1.989
COC1SCCCS1 + ClCl = ClCOC1SCCCS1 + Cl	chlorination of a saturated carbon	-1.380	-1.344
+++

**Answer**
**Calculated tautomeric equilibria (isolated molecules, 298.15 K, from a machine-learned potential, ±0.7 kcal/mol)**

tautomer A: tautomer B; ΔH (A to B) (kcal/mol); ΔG (A to B) (kcal/mol)
C=CC(N=C(O)C(O)(F)NO)c1ncn[nH]1: C=CC(NC(=O)C(O)(F)NO)c1ncn[nH]1; -17.5; -17.3
C=CC(N=C(O)C(O)(F)NO)c1nc[nH]n1: C=CC(NC(=O)C(O)(F)NO)c1ncn[nH]1; -14.7; -14.6
C=CC(N=C(O)C(O)(F)NO)c1nnc[nH]1: C=CC(NC(=O)C(O)(F)NO)c1ncn[nH]1; -20.0; -20.0
C=CC(NC(=O)C(O)(F)NO)c1nc[nH]n1: C=CC(NC(=O)C(O)(F)NO)c1ncn[nH]1; -0.9; -0.9
C=CC(OCC(=C)O)(c1cnn[nH]1)C(C)O: C=CC(OCC(C)=O)(c1cn[nH]n1)C(C)O; -15.1; -15.8
C=CC(OCC(=C)O)(c1cn[nH]n1)C(C)O: C=CC(OCC(C)=O)(c1cn[nH]n1)C(C)O; -10.5; -11.3
C=CC(OCC(C)=O)(c1c[nH]nn1)C(C)O: C=CC(OCC(C)=O)(c1cn[nH]n1)C(C)O; -2.9; -2.8
C=CC(OC=C(C)O)(c1c[nH]nn1)C(C)O: C=CC(OCC(C)=O)(c1cn[nH]n1)C(C)O; -8.9; -9.4
C=CC(c1cnsn1)(C(N)[N+](=O)[O-])C(Br)(N=C(C)O)[N+](=O)[O-]: C=CC(c1cnsn1)(C(N)[N+](=O)[O-])C(Br)(NC(C)=O)[N+](=O)[O-]; -9.3; -10.1
C=CC(C(N)=[N+]([O-])O)(c1cnsn1)C(Br)(NC(=C)O)[N+](=O)[O-]: C=CC(c1cnsn1)(C(N)[N+](=O)[O-])C(Br)(NC(C)=O)[N+](=O)[O-]; -36.4; -36.8
C=CC(C(N)=[N+]([O-])O)(c1cnsn1)C(Br)(NC(C)=O)[N+](=O)[O-]: C=CC(c1cnsn1)(C(N)[N+](=O)[O-])C(Br)(NC(C)=O)[N+](=O)[O-]; -12.0; -12.4
C=CC(C(N)=[N+]([O-])O)(c1cnsn1)C(Br)(N=C(C)O)[N+](=O)[O-]: C=CC(c1cnsn1)(C(N)[N+](=O)[O-])C(Br)(NC(C)=O)[N+](=O)[O-]; -23.5; -23.7

-----

Bonds broken and formed (calculated, isolated molecules, 298.15 K, bond dissociation enthalpies in kcal/mol, machine-learned potential, ±0.5 kcal/mol):

C=CCCCON=O + hydrogen peroxide, OO -> water, O + O=NOCCCC=CO: ΔH -66.3 kcal/mol
  broken: H-C in C=CCCCON=O 111.5, O-O in hydrogen peroxide, OO 50.1
  formed: H-O in water, O 118.6, C-O in O=NOCCCC=CO 109.3

COc1cccc(C=CB(O)O)c1 + ammonia, N -> NC=CB(O)O + anisole, COc1ccccc1: ΔH 4.0 kcal/mol
  broken: C-C in COc1cccc(C=CB(O)O)c1 114.7, N-H in ammonia, N 107.2
  formed: C-N in NC=CB(O)O 105.5, C-H in anisole, COc1ccccc1 112.4

-----

# Reaction energies (computed, isolated molecules, 298.15 K, ±0.03 to 0.06 eV)

reaction	type	ΔH (eV)	ΔG (eV)
COC1SCCC1SC(c1csnn1)N(C)c1nnc(C(C)C)s1 + ClCl = COC1SCCC1SC(c1nnsc1Cl)N(C)c1nnc(C(C)C)s1 + Cl	chlorination of the aromatic ring	-0.875	-0.826
COC1SCCC1SC(c1csnn1)N(C)c1nnc(C(C)C)s1 + ClCl = COC1SCCC1(Cl)SC(c1csnn1)N(C)c1nnc(C(C)C)s1 + Cl	chlorination of a saturated carbon	-1.173	-1.130
COC1SCCC1SC(c1csnn1)N(C)c1nnc(C(C)C)s1 + ClCl = COC1SCCC1SC(c1csnn1)N(CCl)c1nnc(C(C)C)s1 + Cl	chlorination of a saturated carbon	-1.276	-1.234
COC1SCCC1SC(c1csnn1)N(C)c1nnc(C(C)C)s1 + O[N+](=O)[O-] = COC1SCCC1SC(c1nnsc1[N+](=O)[O-])N(C)c1nnc(C(C)C)s1 + O	nitration of the aromatic ring with nitric acid	-0.708	-0.627
COC1SCCCC1(F)Br + OO = COC1S(=O)CCCC1(F)Br + O	oxidation of the sulfur atom with hydrogen peroxide	-2.250	-2.165
COC1SCCCC1(F)Br + N = COC1SCCCC1(N)F + Br	exchange of bromine for amino	-0.271	-0.228
COC1SCCCC1(F)Br + Cl = COC1SCCCC1(F)Cl + Br	exchange of bromine for chlorine	-0.128	-0.107
COC1SCCCC1(F)Br + ClCl = COC1SCCC(Cl)C1(F)Br + Cl	chlorination of a saturated carbon	-1.204	-1.147
COC1SCCCC2(NO)OCCCC12 + ClCl = ONC12CCCSC(OCCl)C1CCCO2 + Cl	chlorination of a saturated carbon	-1.387	-1.330
COC1SCCCC2(NO)OCCCC12 + ClCl = COC1SCCCC2(NO)OCCC(Cl)C12 + Cl	chlorination of a saturated carbon	-1.162	-1.146
COC1SCCCC2(NO)OCCCC12 + OO = COC1C2CCCOC2(NO)CCCS1=O + O	oxidation of the sulfur atom with hydrogen peroxide	-2.022	-1.989
COC1SCCCS1 + ClCl = ClCOC1SCCCS1 + Cl	chlorination of a saturated carbon	-1.380	-1.344